[Input]
Geometry, computed (isolated molecules, Å, at the energy minimum)

O/N=C/[C@H]1C[C@H]2CNCC[C@@H]2CO1, C9H16N2O2:

29
C9H16N2O2
O 0.425 5.339 0.788
N 0.686 4.004 1.124
C 0.459 3.238 0.135
C 0.628 1.767 0.306
C -0.714 1.044 0.287
C -0.516 -0.466 0.322
C -1.846 -1.221 0.192
N -1.643 -2.490 -0.509
C -0.424 -3.150 -0.061
C 0.774 -2.392 -0.640
C 0.457 -0.898 -0.770
C 1.719 -0.058 -0.686
O 1.448 1.331 -0.767
H 0.656 5.804 1.594
H 0.127 3.625 -0.825
H 1.135 1.580 1.261
H -1.245 1.318 -0.629
H -1.317 1.380 1.134
H -0.054 -0.723 1.283
H -2.551 -0.622 -0.387
H -2.274 -1.361 1.194
H -2.444 -3.090 -0.374
H -0.430 -4.180 -0.414
H -0.353 -3.184 1.036
H 1.642 -2.534 0.009
H 1.032 -2.795 -1.619
H -0.014 -0.709 -1.738
H 2.399 -0.282 -1.506
H 2.237 -0.273 0.259

Rotational constants (GHz): 2.116, 0.375, 0.333

O/N=C/[C@H]1C[C@@H]2CNCC[C@H]2CO1, C9H16N2O2:

29
C9H16N2O2
O -3.677 -1.529 -1.575
N -2.380 -1.009 -1.708
C -1.511 -1.905 -1.468
C -0.039 -1.616 -1.590
C 0.310 -0.134 -1.667
C 0.138 0.549 -0.318
C 0.594 2.003 -0.327
N 0.487 2.658 0.972
C 1.164 1.902 2.022
C 0.737 0.437 2.108
C 0.902 -0.230 0.749
C 0.443 -1.675 0.734
O 0.657 -2.275 -0.538
H -4.227 -0.769 -1.780
H -1.808 -2.915 -1.190
H 0.312 -2.120 -2.493
H 1.355 -0.056 -1.978
H -0.307 0.345 -2.428
H -0.926 0.531 -0.050
H 1.643 2.047 -0.637
H 0.019 2.579 -1.055
H -0.492 2.756 1.213
H 0.997 2.410 2.972
H 2.237 1.948 1.817
H -0.311 0.381 2.419
H 1.329 -0.082 2.866
H 1.966 -0.220 0.480
H 1.006 -2.281 1.442
H -0.619 -1.728 1.007

Rotational constants (GHz): 1.297, 0.516, 0.457

* * *

## Computed bond dissociation enthalpies (gas phase, 298.15 K, ±1.9 kJ/mol)

### CC(=O)CN1CCN=N1

{"bond": "C-N", "radicals_formed": "[CH2]C(C)=O + C1CN=N[N]1", "bond_dissociation_enthalpy_kj_per_mol": 300}
{"bond": "C-C", "radicals_formed": "acetyl radical, C[C]=O + [CH2]N1CCN=N1", "bond_dissociation_enthalpy_kj_per_mol": 314}
{"bond": "C-H", "radicals_formed": "CC(=O)[CH]N1CCN=N1 + hydrogen atom, [H]", "bond_dissociation_enthalpy_kj_per_mol": 331}
{"bond": "C-H", "radicals_formed": "CC(=O)CN1C[CH]N=N1 + hydrogen atom, [H]", "bond_dissociation_enthalpy_kj_per_mol": 344}
{"bond": "C-C", "radicals_formed": "methyl radical, [CH3] + O=[C]CN1CCN=N1", "bond_dissociation_enthalpy_kj_per_mol": 352}
{"bond": "C-H", "radicals_formed": "CC(=O)CN1[CH]CN=N1 + hydrogen atom, [H]", "bond_dissociation_enthalpy_kj_per_mol": 376}
{"bond": "C-H", "radicals_formed": "[CH2]C(=O)CN1CCN=N1 + hydrogen atom, [H]", "bond_dissociation_enthalpy_kj_per_mol": 402}

### CC(=O)Cc1cncs1

{"bond": "C-C", "radicals_formed": "acetyl radical, C[C]=O + [CH2]c1cncs1", "bond_dissociation_enthalpy_kj_per_mol": 288}
{"bond": "C-H", "radicals_formed": "CC(=O)[CH]c1cncs1 + hydrogen atom, [H]", "bond_dissociation_enthalpy_kj_per_mol": 330}
{"bond": "C-C", "radicals_formed": "methyl radical, [CH3] + O=[C]Cc1cncs1", "bond_dissociation_enthalpy_kj_per_mol": 356}
{"bond": "C-H", "radicals_formed": "[CH2]C(=O)Cc1cncs1 + hydrogen atom, [H]", "bond_dissociation_enthalpy_kj_per_mol": 402}
{"bond": "C-C", "radicals_formed": "[CH2]C(C)=O + [c]1cncs1", "bond_dissociation_enthalpy_kj_per_mol": 428}
{"bond": "C-H", "radicals_formed": "CC(=O)Cc1cn[c]s1 + hydrogen atom, [H]", "bond_dissociation_enthalpy_kj_per_mol": 466}
{"bond": "C-H", "radicals_formed": "CC(=O)Cc1[c]ncs1 + hydrogen atom, [H]", "bond_dissociation_enthalpy_kj_per_mol": 478}

### C=CCCCCF

{"bond": "C-C", "radicals_formed": "allyl radical, [CH2]C=C + [CH2]CCF", "bond_dissociation_enthalpy_kj_per_mol": 312}

[To do]
One line further up contains "1.134". Quote it in full.

[Result]
H -1.317 1.380 1.134

Over the last few weeks I’ve found myself making face masks out of the left over pieces of cotton fabric I have lying around so I thought I could write up a “how-to” in case anyone else would like to do the same.
It’s really simple to do and could help reduce the spread of infection. I know that wearing a mask like these won’t stop you from getting Coronavirus, but if we all wear something like this when we are out and about it’s likely the spread could be lessened.
So how do you make a cotton mask? Let’s take a look!
Step 1 – Fabric & Pattern
What you’ll need –
- A copy of the pattern ready to cut out your fabric
- Approximately 160cm square cotton fabric (4 pieces of approx 40cm square each)
- 1.6m ribbon or 40cm elastic for the ties.
- Sewing machine & time!
Start off by clicking here to download & then print out the face mask pattern. Use the pattern to cut out 4 pieces to match the size you’re wanting to make, Small, Medium or Large.
Tip – check you’re printer is printing the size correctly before you cut out your material! When printing a PDF make sure it’s set to Print Actual Size rather than shrink to fit.
Once you’ve cut out your four pieces, place your two outer pieces together and pin along the long curved edge. Next stitch the edge you’ve just pinned together using a straight stitch on your sewing machine creating a single piece and repeat for the inner pieces.
Step 2 – Pressing the seam and pinning the layers together.
As we effectively stitch the mask inside-out it’s a good idea to press the seam you’ve just sewn with a hot iron. Open it out and iron into the seam from the outside in. This ensures the seam folds neatly when you turn the mask out the right way later on.
Next take your ribbon ties (or elastic if you prefer) and pin them against the straight edge of the either the front or the back, it doesn’t really matter which, but when you have pinned them make sure the excess tails are bunched up inside the mask rather than hanging outwards, remember we’re making these inside out!.
Tip – When using ribbon place a straight edge of ribbon against the edge of the piece of the mask with the tails hidden inside, once you’ve pinned them in place, cut the loose ends diagonally to stop them fraying!
Now you’ll need to pin the front piece to the back piece, which is the fiddliest part of the process.
So that I have as little fabric at the crease as possible I push the front seam to the right and the back seam to the left when putting the two against each other. I start from the corners and work round until the two sides are pinned then tuck all of the ribbons inside the pouch I’ve created.
Step 3 – Stitching the front to the back.
Starting about 1 inch – 2.5cm up from the bottom of the side straight edge, stitch your way all around the outside but ensure you leave a gap of about 1inch – 2.5cm between where you start and finish your stitches one.. This gap in the stitching allows space to pull the mask inside out when you’re ready to do so.
Before you do turn the mask the right way, snip off the excess material at each of the corners. I do this by placing my thumb over the corner stitches then cut diagonally across the corner without hitting the stitches. Next, on the long curved edge make some snips from the outside edge in stopping before you hit the stitches you’ve made. This allows this seam to bend when it’s turned the right way out.
Step 4 – Turning the mask the right way out.
Not far to go now, using the hole you left in one side, pull the mask inside out. Using a blunt knitting needle or similar, push out the corners from the inside to make them nice and square – don’t push too hard though or you might poke through and break your stitching.
Now you need to press the finished surface with a hot iron again. Role the fabric edge between your thumb and forefinger until you get a nice clean edge then press with the iron.
Tip – using a damp sponge to wet your finger helps you role the fabric before pressing and makes for a crisper fold.
Step 5 – Finishing touches.
Now that your mask is the right way out and pressed it’s back to the sewing machine for the final step. Starting in one corner sew a line of stitches round the outside edge about 2mm in all around the outside. This line of stitches helps to keep the layers together and ensures they stay the right shape when washed.
And there you have it, a finished mask!
I hope you’ve enjoyed this walk through, if you have please consider sharing this page with your friends and family and I look forward to seeing pictures of the masks you make!
Happy Sewing!
Elaine xx